Repeat everything further down word for word.

'''
T2N2S3O12 in P2_13 (No. 198): T = V, Fe, Co and Ni (calculated, ±0.03 eV/atom)

| compound | a (Å) | volume per formula unit (Å³) | energy of formation (eV/atom) |
| --- | --- | --- | --- |
| V2N2S3O12 | 9.733 | 230.5 | -1.138 |
| Fe2N2S3O12 | 9.728 | 230.1 | -0.901 |
| Co2N2S3O12 | 9.649 | 224.6 | -0.685 |
| Ni2N2S3O12 | 9.622 | 222.7 | -0.581 |
'''

T2N2S3O12 in P2_13 (No. 198): T = V, Fe, Co and Ni (calculated, ±0.03 eV/atom)

| compound | a (Å) | volume per formula unit (Å³) | energy of formation (eV/atom) |
| --- | --- | --- | --- |
| V2N2S3O12 | 9.733 | 230.5 | -1.138 |
| Fe2N2S3O12 | 9.728 | 230.1 | -0.901 |
| Co2N2S3O12 | 9.649 | 224.6 | -0.685 |
| Ni2N2S3O12 | 9.622 | 222.7 | -0.581 |